I’m in the market for a Boeing 737 MCP to add a deal of immersion. Scouting the web there are a handful options but I’ve yet to locate a supplier in the UK and am nervous of importing from elsewhere but will do if necessary. Looking for maximum compatibility with the PMDG 737 and ease of use, plug and play ideally, I’m hopeless with stuff like SPAD so really want something that will pretty much work out of the box. Am I asking too much or can anyone help with recommendations? Thanks
I have a Discord channel with real 737 pilots and enthusiastic cockpit builders and can ask for you.
Sorry my personal preference is going fully VR and step into a virtual cockpit with a VR headset that´s why I have zero knowledge about cockpit building, but I am going to ask.
OK asked, and maybe tomorrow I have some more infos for you
That is so kind of you, many thanks. From what I’ve read on this site and elsewhere it’s an absolute minefield trying to get MCP’s and EFIS working fully with MSFS2020, don’t think anyone has yet produced one that is plug and play. Thanks again
Many years ago I bought the full size CP Flight version for FS9 made in Italy.It was more expensive than some but was considered to be of high quality at the time.It has been faultless for many years,not sure if they have it working with MSFS yet though?
Moved to #self-service:pc-hardware
Yes, I found their site but it’s not apparent how well it works with MSFS2020 and they are much dearer than some of their competitors. I’m trying to make contact with Core Flight Technologies based in Istanbul as they claim compatibility and their prices are relatively affordable. Would much prefer to buy new as I fear fixing an old broken one would be impossible for me!
I’m using the GF-MCP PRO. Works perfectly with either the go flight software (literally plug and play) and also with spadnext (which requires adding a profile from the online snippets section and took me less than a minute to download and install to fully working status).
(a table of results from elsewhere)
/*
Relaxed crystal structure (computed, machine-learned potential, ±5 kJ/mol per atom)

### Ba2TlIn
Space group Amm2 (No. 38), 8 atoms in the conventional cell
Cell: a = 4.032 Å, b = 8.842 Å, c = 8.032 Å
Ba ×4 at 0.0000 0.7147 0.1246; neighbours 4 In at 3.59–3.69 Å, 4 Tl at 3.60–3.68 Å, 6 Ba at 3.80–5.05 Å
Tl ×2 at 0.5000 0.5000 0.8221; neighbours 1 In at 3.16 Å, 8 Ba at 3.60–3.68 Å
In ×2 at 0.5000 0.5000 0.4283; neighbours 1 Tl at 3.16 Å, 8 Ba at 3.59–3.69 Å
Volume 143.2 Å³ per formula unit, formation energy -201 kJ/mol
*/
Current build in progress here (excuse the mess lol). I’m about to add the overhead touch screen to the setup for touch control of the overhead in the 737. Should be done this weekend. Message me if you need any help with the GF-MCP if you go down that route.
OpenCockpits is another sim manufacturer and they are Spanish ,they are very popular partly because they are good value and make loads of stuff .I bought a basic uncased model from them once but returned it for an encased CP Flight Mcp and Efis instead .CP flight were always very quick to respond to any queries I had ,Paulo I think is his name?.It is a very compact unit and was pretty much plug and play at the time and very well put together but yes it was more expensive,was worth the extra for me,if price is very important have a look at Opencockpits👍
I can also only recommend the MCP from CPFlight, either the PRO with LAN or the NG with USB.
The advantage, the EFIS from CPFlight can be connected directly to the MCP. I have the NG variant and my EFIS is just on the way. Works with MSFS 100%, only the altitude has a small “lag”.
Visually and haptically perfect
Alternatively, there is still FDS.
I can clearly say it’s fully compatible with the MSFS2020!
You can prefer Mobiflight or Spad.neXt. So, here is the great opportunity to make it compatible with all flight sim. platforms. Config files are also ready to use. No extra effort needed.
I posted my questions a couple of weeks ago and have since bought the MCP and EFIS from Core Flight Technologies. Delivery from Turkey to the UK was super quick (despatched Monday and delivered Wednesday!) and communication from CFT was excellent throughout. Needed help to get up and running but that was sought and delivered successfully literally within minutes. The units themselves are excellent quality and the after sales support is remarkable, quick and super friendly. Prices are very competitive, I’d certainly recommend taking a look at their products.
If you’re looking for something which is easy to connect and basically plug and play then Cockpit Master are the best in my opinion. I have their CDU and it works perfectly. You just download the software and it just works without the hassle of having to mess around with settings or having to use SPAD.
They’ve recently released an MCP and EFIS and also sell a nice looking desktop stand. This is on my wish list and the reviews I’ve read online are excellent. Cockpit Master are probably higher in price than the others out there but the fact they are plug and play make this worth it. You have to appreciate the software that they have developed to make this work perfectly which I guess is factored into the price.
I don’t suppose anyone can review the core flight mcp after owning it a few months? Pros and cons? Is the a/t switch magnetic for example.
I am tempted by it I must admit so curious about what the long-term experience is.
I’ve had my MCP (plus EFIS) for over 6 months now and I’m pleased to report that I’ve had zero issues with it, indeed its got better as when I first bought it there was a sim related issue that prevented negative Vert Speeds from displaying, positive ones were fine but the display went blank for descents. A few months ago CFT issued instructions on how to fix it and everything works as it should. I assume your specific query concerns the Disengage bar which I don’t think is magnetic but clicks up and down with a reassuring clunk.
I only bought the MCP and EFIS to add to immersion so really aren’t qualified to comment on how well they match their real life equivalents, suffice it to say that I’ve no regrets about the purchase and for the price I don’t think they can be beaten.
Don’t know if you’ve found it but I posted a very short and amateurish video of the unit on Youtube a few days ago. Core Flight Technologies MCP and EFIS - YouTube
Thank you for all the reviews and updates; very helpful. Can I ask a noob question? Will these work with other boeings in the sim? ie 787? upcoming PMDG 777? I realize it’s made for the 737, but was just curious.
I havent tried using my mcp with anything other than the pmdg737 but in theory it should work with pretty much any plane providing you have the right mobiflight or spadnext configuration file. Theres a guy on the CFT discord channel that has offered to create some for aircraft other than the 737 and i look forward to trying them in due course.
thank you for the response. I just ordered the combo. So excited!
I just got my glareshield combo from Core Flight Technologies today!!! So excited. Haven’t even installed it yet, but will do so later today!!
I’ve always enjoyed your contributions to the MSFS2020 forums so I’m delighted to have played a part, however small, in you taking this path to enhancing your simming experience. If you’re not confident getting the hardware up and running, or things don’t go according to plan at first my best advice is not to panic. From my own experience, and from observing things from a distance, CFT will get you up and running in no time. I can also recommend an excellent affordable radio stack from another source if you’re ever in the market, just get in touch!
Happy flying!